Farming technology inventions have far exceeded expectations and left the world in complete ‘awe’ through a successful introduction and implementation of gene-editing.

Beginning its journey from galvanising conventional agriculture methods, technology slowly and gradually entered the day-to-day farm activities and has made farmers’ life not just easier but wealthier in all forms. Today, we see farmers adapting quickly to new technology after reaping numerous benefits through mechanization and improved inputs, including but not limited to, controlled irrigation, pesticide, fertigation, controlled irrigation or even valuable nutrient involvements.

Pasted in at this point: calculated results
<<<
## Crystal structures (calculated, ±3 kJ/mol per atom)

CsRb2AuBr6
Space group Fm-3m (No. 225), 40 atoms in the conventional cell
Cell: a = 11.686 Å
Cs ×4 at 0.0000 0.0000 0.0000; neighbours 6 Br at 3.25 Å
Rb ×8 at 0.2500 0.7500 0.7500; neighbours 12 Br at 4.14 Å
Au ×4 at 0.0000 0.5000 0.0000; neighbours 6 Br at 2.59 Å
Br ×24 at 0.7218 0.0000 0.0000; neighbours 1 Au at 2.59 Å, 1 Cs at 3.25 Å, 4 Rb at 4.14 Å
Volume 399.0 Å³ per formula unit, formation energy -1017 kJ/mol
Same arrangement of atoms: Ba2ZnMoO6, Rb2HgScCl6, Pb2InVO6, K2CuGaF6

Cs2RbAuBr6
Space group Fm-3m (No. 225), 40 atoms in the conventional cell
Cell: a = 11.462 Å
Cs ×8 at 0.2500 0.2500 0.2500; neighbours 12 Br at 4.06 Å
Rb ×4 at 0.0000 0.0000 0.0000; neighbours 6 Br at 3.14 Å
Au ×4 at 0.5000 0.0000 0.0000; neighbours 6 Br at 2.59 Å
Br ×24 at 0.7264 0.0000 0.0000; neighbours 1 Au at 2.59 Å, 1 Rb at 3.14 Å, 4 Cs at 4.06 Å
Volume 376.5 Å³ per formula unit, formation energy -1109 kJ/mol
Same arrangement of atoms: K2ScInI6, Pb2ScVO6, CaPb2WO6, Ca2LaSbO6

Rb2GaAuBr6
Space group Fm-3m (No. 225), 40 atoms in the conventional cell
Cell: a = 10.583 Å
Rb ×8 at 0.7500 0.2500 0.7500; neighbours 12 Br at 3.74 Å
Ga ×4 at 0.0000 0.5000 0.0000; neighbours 6 Br at 2.54 Å
Au ×4 at 0.5000 0.5000 0.0000; neighbours 6 Br at 2.75 Å
Br ×24 at 0.7398 0.0000 0.0000; neighbours 1 Ga at 2.54 Å, 1 Au at 2.75 Å, 4 Rb at 3.74 Å
Volume 296.3 Å³ per formula unit, formation energy -1077 kJ/mol
Same arrangement of atoms: Cs2KBiF6, Sr2LaNbO6, Cs2NaCaCl6, Rb2HgBiCl6

K2InAuBr6
Space group Fm-3m (No. 225), 40 atoms in the conventional cell
Cell: a = 10.804 Å
K ×8 at 0.2500 0.2500 0.7500; neighbours 12 Br at 3.82 Å
In ×4 at 0.0000 0.0000 0.0000; neighbours 6 Br at 2.65 Å
Au ×4 at 0.0000 0.5000 0.0000; neighbours 6 Br at 2.75 Å
Br ×24 at 0.7455 0.5000 0.0000; neighbours 1 In at 2.65 Å, 1 Au at 2.75 Å, 4 K at 3.82 Å
Volume 315.3 Å³ per formula unit, formation energy -1054 kJ/mol
Same arrangement of atoms: Ba2SmReO6, Rb2ScAuI6, Cs2AgTaCl6, Sr2InOsO6


## Crystal structure (±0.7 kcal/mol per atom)

### Rb2InAuBr6
Space group Fm-3m (No. 225), 40 atoms in the conventional cell
Cell: a = 10.830 Å
Rb ×8 at 0.7500 0.7500 0.7500; neighbours 12 Br at 3.83 Å
In ×4 at 0.5000 0.5000 0.0000; neighbours 6 Br at 2.66 Å
Au ×4 at 0.0000 0.0000 0.5000; neighbours 6 Br at 2.76 Å
Br ×24 at 0.7453 0.0000 0.5000; neighbours 1 In at 2.66 Å, 1 Au at 2.76 Å, 4 Rb at 3.83 Å
Volume 317.6 Å³ per formula unit, formation energy −264 kcal/mol

* * *

## Relaxed crystal structures (computed, ±0.7 kcal/mol per atom)

Fe2S
Space group Cm (No. 8), 42 atoms in the conventional cell
Cell: a = 10.394 Å, b = 3.144 Å, c = 17.848 Å, β = 101.79 °
Fe ×2; neighbours 2 S at 2.29 Å, 4 Fe at 2.49–2.61 Å
Fe ×2; neighbours 4 S at 2.25–2.37 Å, 3 Fe at 2.49–2.57 Å
Fe ×2; neighbours 3 S at 2.39 Å, 2 Fe at 2.52 Å
Fe ×2; neighbours 3 S at 2.28–2.52 Å, 4 Fe at 2.54–2.58 Å
Fe ×2; neighbours 3 S at 2.35–2.41 Å, 2 Fe at 2.52 Å
Fe ×2; neighbours 3 S at 2.30–2.50 Å, 3 Fe at 2.54–2.61 Å
Fe ×2; neighbours 3 S at 2.35–2.55 Å, 3 Fe at 2.51–2.66 Å
Fe ×2; neighbours 3 S at 2.41–2.45 Å, 2 Fe at 2.51 Å
Fe ×2; neighbours 3 S at 2.39–2.51 Å, 2 Fe at 2.42 Å
Fe ×2; neighbours 2 S at 2.32 Å, 3 Fe at 2.42–2.66 Å
Fe ×2; neighbours 3 S at 2.33–2.46 Å, 3 Fe at 2.48–2.53 Å
Fe ×2; neighbours 3 S at 2.37–2.40 Å, 2 Fe at 2.48 Å
Fe ×2; neighbours 4 S at 2.30–2.34 Å, 2 Fe at 2.57 Å
Fe ×2; neighbours 3 S at 2.21–2.48 Å, 1 Fe at 2.53 Å
S ×2; neighbours 6 Fe at 2.29–2.48 Å
>>>
Back to the piece.

This has led to even more advancement and continued research in biotechnology to induce a greater variety of crops through gene-editing. Farmers have already embraced seed technology widely and this appears to be a complete treasure in the upcoming agribusiness.

It allows breeding to occur in a fully natural environment through editing genes or the DNA sequence without introducing any foreign gene/ DNA. Gene editing has been in existence from a long time but it gained more eyeballs with the introduction of CRISPR/Cas9 which is a flexible technology design constructed as per RNA which further makes it more economical. It’s the easiest implementation and design form adds to its viability favouring its utilization by both, small and privately held as well as public institutions. To name a few, the technology is highly effective in improving crop yields of pulses, vegetables, millets, yan, pigeon pea and cassava.

Since gene editing has faster results in the shortest possible time with the highest precision level producing greater outputs, policymakers have been called out on a global level to have flexible regulations. Gene editing has huge potential to negate any drawback as compared to conventional crop breeding methods, hence, it is being supported through various campaigns and movements to realize proper implementation and acceptance in the agritech portfolio.

Due to the minimal genetic alteration and restricted introduction of any foreign material, few edited variants were able to receive a successful exemption through countries like Australia, USA and Japan.

On the side-line, there lie societal uncertainties arising out of biosafety and biosecurity aspects, setting roadblocks within many different boundaries to initialize the process freely. Hence, these are concerning matters wherein India as the fastest developing nation is heading towards the formulation of a set regulatory framework for gene-edited crops. It will serve as a benchmark for entire South Asia and may create a milestone for many others.

The article is interrupted here by simulation data:
=====
# Polymorphs of Na2Zn2O3 (calculated, ±7 meV/atom)

a) P2_1/c, 88.9 Å³ per formula unit, energy above the lowest 5 meV/atom
   Na: 4 O at 2.31–2.60 Å
   Zn: 4 O at 1.94–2.04 Å
   O: 2 Zn at 1.94 Å, 4 Na at 2.32–2.34 Å
   O: 3 Zn at 1.94–2.04 Å, 2 Na at 2.31–2.60 Å

b) P4_32_12, 88.6 Å³ per formula unit, energy above the lowest 0 meV/atom
   Na: 5 O at 2.29–2.93 Å
   Zn: 4 O at 1.91–2.06 Å
   O: 2 Zn at 1.91 Å, 4 Na at 2.29–2.93 Å
   O: 3 Zn at 1.97–2.06 Å, 3 Na at 2.34–2.46 Å

# Na6ZnM4, M = O, S and Se, space group P6_3mc (No. 186) (±3 kJ/mol per atom)

compound	a (Å)	c (Å)	energy of formation (kJ/mol)
Na6ZnO4	7.516	5.813	-1640
Na6ZnS4	8.871	6.849	-1340
Na6ZnSe4	9.248	7.109	-1295

# Polymorphs of NaZnPO4 (±5 kJ/mol)

1) P2_1/c, 88.6 Å³ per formula unit, relative energy 0.0 kJ/mol; a = 8.636 Å, b = 8.090 Å, c = 17.465 Å, β = 119.4 °
   Na: 5 to 6 O at 2.30–3.00 Å
   Zn: 4 O at 1.93–1.96 Å
   P: 4 O at 1.53 Å
   O: 1 P at 1.53 Å, 1 Zn at 1.93–1.96 Å, 1 to 2 Na at 2.30–3.00 Å
2) P2_1/c, 94.8 Å³ per formula unit, relative energy 0.1 kJ/mol; a = 5.193 Å, b = 9.949 Å, c = 8.967 Å, β = 125.1 °
   Na: 6 O at 2.28–3.00 Å
   Zn: 4 O at 1.93–1.98 Å
   P: 4 O at 1.53–1.55 Å
   O: 1 P at 1.53–1.55 Å, 1 Zn at 1.93–1.98 Å, 1 to 3 Na at 2.28–3.00 Å


## Crystal structures (calculated, machine-learned potential, ±3 kJ/mol per atom)

Li2NiPO4F
Space group Pnma (No. 62), 72 atoms in the conventional cell
Cell: a = 10.389 Å, b = 6.254 Å, c = 10.762 Å
Li ×8; neighbours 4 O at 1.99–2.14 Å
Li ×4; neighbours 1 F at 1.88 Å, 4 O at 2.03–2.13 Å
Li ×4; neighbours 1 F at 1.83 Å, 4 O at 1.96–2.34 Å
Ni ×4; neighbours 4 O at 2.01–2.05 Å, 2 F at 2.06 Å
Ni ×4; neighbours 4 O at 2.00–2.03 Å, 2 F at 2.06 Å
P ×4; neighbours 4 O at 1.53 Å
P ×4; neighbours 4 O at 1.52–1.54 Å
O ×4; neighbours 1 P at 1.53 Å, 3 Li at 2.03–2.09 Å
O ×4; neighbours 1 P at 1.54 Å, 2 Ni at 2.03 Å, 1 Li at 2.34 Å
O ×8; neighbours 1 P at 1.54 Å, 1 Ni at 2.01 Å, 2 Li at 2.05–2.12 Å
O ×8; neighbours 1 P at 1.54 Å, 2 Li at 1.96–2.14 Å, 1 Ni at 2.00 Å
O ×4; neighbours 1 P at 1.55 Å, 2 Ni at 2.05 Å, 1 Li at 2.13 Å
O ×4; neighbours 1 P at 1.52 Å, 3 Li at 1.99–2.06 Å
F ×4; neighbours 1 Li at 1.83 Å, 2 Ni at 2.06 Å
F ×4; neighbours 1 Li at 1.88 Å, 2 Ni at 2.06 Å
Volume 87.4 Å³ per formula unit, formation energy -2175 kJ/mol

LiNiPO4F
Space group C2/c (No. 15), 32 atoms in the conventional cell
Cell: a = 6.332 Å, b = 7.825 Å, c = 7.052 Å, β = 115.49 °
Li ×4; neighbours 1 F at 1.83 Å, 4 O at 2.17–2.19 Å
Ni ×4; neighbours 4 O at 1.87 Å, 2 F at 1.97 Å
P ×4; neighbours 4 O at 1.54 Å
O ×8; neighbours 1 P at 1.54 Å, 1 Ni at 1.88 Å, 1 Li at 2.17 Å
O ×8; neighbours 1 P at 1.54 Å, 1 Ni at 1.87 Å, 1 Li at 2.19 Å
F ×4; neighbours 1 Li at 1.83 Å, 2 Ni at 1.97 Å
Volume 78.8 Å³ per formula unit, formation energy -1663 kJ/mol

LiNiPO4F
Space group P1 (No. 1), 64 atoms in the conventional cell
Cell: a = 6.079 Å, b = 10.483 Å, c = 10.639 Å, α = 89.77 °, β = 89.00 °, γ = 89.83 °
Li: neighbours 3 to 4 O at 1.83–2.44 Å, 1 to 2 F at 1.80–2.29 Å
Ni: neighbours 4 O at 1.81–2.13 Å, 2 F at 1.85–2.02 Å
P: neighbours 4 O at 1.47–1.61 Å
O: neighbours 1 P at 1.47–1.61 Å, 0 to 2 Ni at 1.81–2.13 Å, 0 to 3 Li at 1.83–2.44 Å
F: neighbours 0 to 3 Li at 1.80–2.29 Å, 2 Ni at 1.85–2.02 Å
Volume 84.7 Å³ per formula unit, formation energy -1616 kJ/mol

LiNiSO4F
Space group P-1 (No. 2), 16 atoms in the conventional cell
Cell: a = 5.089 Å, b = 5.346 Å, c = 7.096 Å, α = 106.71 °, β = 107.97 °, γ = 98.78 °
=====
Back to the article.

As per the understanding of majority in trade, the current Coordinated Framework for biotechnology should be eliminated, it is inefficient and either over or under-inclusive in its actual scope. It is high time for the policymakers to understand the need of a well-structured regulatory framework for enabling experts, regulators and the public to have complete involvement from the beginning stage of planning of products in gene editing. It will bring a revolutionary change through acceptance and understanding of benefits a gene-edited crop beholds.


Argentina is the latest example of stimulating innovation processes among locals through implementing gene editing. A noticeable multiplication in the diversification of products and increased technology providers can be observed. The country is reaping higher potential impact on breeding niches which have not ever been explored through agricultural biotechnology at a commercial level.

This certainly creates an urgency for the policymakers to rethink and re-evaluate the regulatory framework for gene-edited crops and offer flexibility for the societal benefits.